A little bewildered, Roula stood. ‘Excuse me.’

‘You’re going?’ he checked, and she saw that he wore just a smudge of a frown.

‘Not yet.’

Roula was warm, and also a little flustered as she briefly escaped to the bathroom. She did what she had to and then, washing her hands, decided to top up her lipstick.

It was a party after all.

Yet even as she added a slick of coral she was still replaying that moment with Galen and trying to interpret it into a language she knew. Perhaps he didn’t appreciate staff mingling with the guests? Or was he still irritated that she hadn’t been able to get him online...

Her thoughts stopped as the door opened. ‘Mary!’ She turned as the bride came in. ‘You look completely beautiful.’ Roula was actually in awe of the fact that a bride could still look so gorgeous after midnight. The formal dress had been replaced by the slip version which she had worn earlier on the beach, and her blonde hair tumbled. ‘Stunning.’

‘Just happy.’ Mary smiled. ‘I never dreamt we’d be having the actual wedding service in London...’ Her eyes brimmed with tears. ‘Did you know?’

‘There weremanyback-up plans,’ Roula told her. ‘I am so glad it all came together.’

‘I just wasn’t expecting my dad to be there. Yolanda too, and Galen...’ She gave a low, devilish laugh. ‘Mind you, apparently Costa thought he’d lost him at one point...’

‘Lost him?’

Unrelated to the page above, calculated results:
+++
Computed vibrations of CC(=O)COc1ncncc1CCO, C9H12N2O3 (isolated molecules, harmonic):

Harmonic vibrations (cm^-1): 36, 42, 56, 70, 94, 120, 142, 164, 226, 285, 302, 310, 319, 387, 428, 457, 486, 509, 566, 605, 626, 676, 759, 804, 832, 862, 881, 899, 946, 965, 978, 1007, 1054, 1088, 1098, 1107, 1145, 1186, 1207, 1224, 1239, 1273, 1282, 1331, 1351, 1376, 1388, 1390, 1409, 1420, 1435, 1457, 1474, 1477, 1486, 1501, 1519, 1620, 1637, 1800, 3034, 3043, 3052, 3066, 3106, 3114, 3115, 3121, 3166, 3171, 3191, 3828
Zero-point energy: 131.3 kcal/mol
Entropy at 298.15 K (vibrations below 60 cm^-1 counted as 60): 495.7 J/(mol K)
Rotational constants (GHz): 1.142, 0.460, 0.372

-----

## Conformers, calculated (isolated molecules, atoms numbered as in the SMILES, hydrogens last, machine-learned potential, ±0.1 kcal/mol)

### C=CCOC(=O)OCC(C)=O

| conformer | shape | ΔE (kcal/mol) |
| --- | --- | --- |
| 1 | C1-C2-C3-O4 5°; C2-C3-O4-C5 -85°; C3-O4-C5-O6 -5°; O4-C5-O7-C8 -172°; C5-O7-C8-C9 70° | 0.00 |
| 2 | C1-C2-C3-O4 -115°; C2-C3-O4-C5 83°; C3-O4-C5-O6 7°; O4-C5-O7-C8 -180°; C5-O7-C8-C9 -77° | 0.17 |
| 3 | C1-C2-C3-O4 127°; C2-C3-O4-C5 178°; C3-O4-C5-O6 2°; O4-C5-O7-C8 174°; C5-O7-C8-C9 -71° | 0.56 |
| 4 | C1-C2-C3-O4 117°; C2-C3-O4-C5 -85°; C3-O4-C5-O6 -3°; O4-C5-O7-C8 172°; C5-O7-C8-C9 -72° | 0.56 |
| 5 | C1-C2-C3-O4 124°; C2-C3-O4-C5 176°; C3-O4-C5-O6 -2°; O4-C5-O7-C8 -174°; C5-O7-C8-C9 71° | 0.64 |

### C=CCOC(=O)OCN

| conformer | shape | ΔE (kcal/mol) |
| --- | --- | --- |
| 1 | C1-C2-C3-O4 0°; C2-C3-O4-C5 180°; C3-O4-C5-O6 0°; O4-C5-O7-C8 -180°; C5-O7-C8-N9 180° | 0.00 |
| 2 | C1-C2-C3-O4 117°; C2-C3-O4-C5 -84°; C3-O4-C5-O6 -5°; O4-C5-O7-C8 179°; C5-O7-C8-N9 177° | 0.05 |
| 3 | C1-C2-C3-O4 125°; C2-C3-O4-C5 180°; C3-O4-C5-O6 0°; O4-C5-O7-C8 -179°; C5-O7-C8-N9 179° | 0.12 |
| 4 | C1-C2-C3-O4 -2°; C2-C3-O4-C5 -180°; C3-O4-C5-O6 1°; O4-C5-O7-C8 -1°; C5-O7-C8-N9 -74° | 1.78 |
| 5 | C1-C2-C3-O4 120°; C2-C3-O4-C5 172°; C3-O4-C5-O6 -2°; O4-C5-O7-C8 -1°; C5-O7-C8-N9 75° | 2.04 |

### C=CCOC(=O)OCOC

| conformer | shape | ΔE (kcal/mol) |
| --- | --- | --- |
| 1 | C1-C2-C3-O4 -125°; C2-C3-O4-C5 -177°; C3-O4-C5-O6 0°; O4-C5-O7-C8 -174°; C5-O7-C8-O9 84° | 0.00 |
| 2 | C1-C2-C3-O4 -117°; C2-C3-O4-C5 -79°; C3-O4-C5-O6 -1°; O4-C5-O7-C8 179°; C5-O7-C8-O9 176° | 0.57 |
| 3 | C1-C2-C3-O4 0°; C2-C3-O4-C5 -179°; C3-O4-C5-O6 0°; O4-C5-O7-C8 179°; C5-O7-C8-O9 179° | 0.68 |
| 4 | C1-C2-C3-O4 -124°; C2-C3-O4-C5 -179°; C3-O4-C5-O6 -1°; O4-C5-O7-C8 179°; C5-O7-C8-O9 179° | 0.77 |
| 5 | C1-C2-C3-O4 -125°; C2-C3-O4-C5 -180°; C3-O4-C5-O6 0°; O4-C5-O7-C8 179°; C5-O7-C8-O9 -179° | 0.81 |

### C=CCOC(=O)OCOC(F)(F)F

| conformer | shape | ΔE (kcal/mol) |
| --- | --- | --- |
| 1 | C1-C2-C3-O4 -117°; C2-C3-O4-C5 84°; C3-O4-C5-O6 4°; O4-C5-O7-C8 -175°; C5-O7-C8-O9 82° | 0.00 |
| 2 | C1-C2-C3-O4 -1°; C2-C3-O4-C5 -180°; C3-O4-C5-O6 -1°; O4-C5-O7-C8 -176°; C5-O7-C8-O9 80° | 0.15 |
| 3 | C1-C2-C3-O4 125°; C2-C3-O4-C5 179°; C3-O4-C5-O6 1°; O4-C5-O7-C8 -176°; C5-O7-C8-O9 82° | 0.21 |
| 4 | C1-C2-C3-O4 0°; C2-C3-O4-C5 179°; C3-O4-C5-O6 0°; O4-C5-O7-C8 179°; C5-O7-C8-O9 -177° | 1.79 |
| 5 | C1-C2-C3-O4 -123°; C2-C3-O4-C5 -179°; C3-O4-C5-O6 0°; O4-C5-O7-C8 179°; C5-O7-C8-O9 180° | 1.82 |

### C=CCOC(=O)OCP(C)C

| conformer | shape | ΔE (kcal/mol) |
| --- | --- | --- |
| 1 | C1-C2-C3-O4 -116°; C2-C3-O4-C5 -79°; C3-O4-C5-O6 -1°; O4-C5-O7-C8 180°; C5-O7-C8-P9 176° | 0.00 |
| 2 | C1-C2-C3-O4 116°; C2-C3-O4-C5 -84°; C3-O4-C5-O6 -5°; O4-C5-O7-C8 179°; C5-O7-C8-P9 175° | 0.14 |
+++

‘He was catching up with afriend, apparently.’ Mary gave an exaggerated roll of her eyes. ‘As you do at six a.m. on the morning of a wedding.’

‘I’m not with you...’

‘Galen was with one his catch-up girls.’ Mary laughed again. ‘It would seem that he has a very devoted fan base in every port!’

Roula’s laugh came a little too late. She was so out of step with everything. She’d been thinking Galen was single, or even celibate, perhaps, when actually... Gosh! She replayed their conversation and realised it would seem that when it came to relationships, Galen cherry-picked the parts he wanted...

And they were the very parts Roula most certainly didn’t!

‘How are you doing?’ Mary asked.

Roula dragged her mind back to more familiar terrain. ‘Oh, it’s been busy, but...’

‘How are you holding up?’

Costa had no doubt asked Mary to corner her like this, to find out how she was faring. Roula had immediately known the reason for the rapid wedding—and, no, it wasn’t as half the island was suggesting. Costa just wanted the woman he loved by his side and out of danger.

And, as Roula had recently found out, her older brother Nemo might be very dangerous indeed...

‘Have you heard anything?’ Mary asked anxiously.

‘No.’ Roula shook her head and then reminded Mary of what they’d been told. ‘The police said not to discuss it.’

‘Even so...’

‘Mary.’ Roula was practical. ‘This is your wedding! Focus on enjoying it!’ She refused to let anything spoil Mary’s day. ‘Get out there and have fun. Guest Service Manager’s orders.’

‘You’re off duty,’ Mary pointed out.

‘ThenIwant to have some fun,’ Roula lied, because in truth she just wanted to head for home.

Nobody knew Roula.

They returned to the table. Roula’s smile was back in place, and she even took her jacket off and placed it over the chair, to denote that she was reluctantly—not that she showed it—staying.

She refilled her glass, but with water this time, and took a grateful refreshing drink. Galen was still there and, given Mary’s recent revelation about him, she was embarrassed at her earlier reply.